Keep only the lines below with "mol".

=====
Crystal structure (computed, machine-learned potential, ±5 kJ/mol per atom)

### H7ClO3
Space group Cc (No. 9), 44 atoms in the conventional cell
Cell: a = 8.223 Å, b = 11.289 Å, c = 6.213 Å, β = 128.70 °
H ×4; neighbours 1 O at 0.98 Å
H ×4; neighbours 1 O at 0.98 Å
H ×4; neighbours 1 O at 0.98 Å
H ×4; neighbours 1 O at 0.97 Å
H ×4; neighbours 1 O at 1.03 Å
H ×4; neighbours 1 O at 1.00 Å
H ×4; neighbours 1 O at 1.02 Å
Cl ×4
O ×4; neighbours 2 H at 0.98 Å
O ×4; neighbours 2 H at 0.97 Å
O ×4; neighbours 3 H at 1.00–1.03 Å
Volume 112.5 Å³ per formula unit, formation energy -1110 kJ/mol
=====

Crystal structure (computed, machine-learned potential, ±5 kJ/mol per atom)
Volume 112.5 Å³ per formula unit, formation energy -1110 kJ/mol